**Task**
Give each line further on that contains "Imma".

**Data**
~~~
## Ba2EuCrO6 polymorphs (calculated, machine-learned potential, ±7 meV/atom)

a) P4_2/mnm, 141.3 Å³ per formula unit, relative energy 0 meV/atom
   Ba: 12 O at 2.92–2.94 Å
   Eu: 6 O at 2.21–2.32 Å
   Cr: 6 O at 1.80–1.93 Å
   O: 1 Cr at 1.93 Å, 1 Eu at 2.23 Å, 4 Ba at 2.92 Å
   O: 1 Cr at 1.80 Å, 1 Eu at 2.32 Å, 4 Ba at 2.94 Å
   O: 1 Cr at 1.91 Å, 1 Eu at 2.21 Å, 4 Ba at 2.93 Å
b) Fm-3m, 140.8 Å³ per formula unit, relative energy 3 meV/atom
   Ba: 12 O at 2.93 Å
   Eu: 6 O at 2.25 Å
   Cr: 6 O at 1.88 Å
   O: 1 Cr at 1.88 Å, 1 Eu at 2.25 Å, 4 Ba at 2.93 Å


## Ba2Fe2O5 polymorphs (±6 kJ/mol)

A) P4/mmm, 126.6 Å³ per formula unit, relative energy 45.8 kJ/mol
   Ba: 8 to 12 O at 2.71–2.95 Å
   Fe: 5 O at 1.88–2.00 Å
   O: 2 Fe at 1.88–2.00 Å, 4 Ba at 2.71–2.95 Å

B) Imma, 130.0 Å³ per formula unit, relative energy 27.9 kJ/mol
   Ba: 10 O at 2.62–3.25 Å
   Fe: 4 to 6 O at 1.85–2.16 Å
   O: 2 Fe at 1.85–2.16 Å, 4 Ba at 2.62–3.25 Å

C) P2_1/c, 133.3 Å³ per formula unit, relative energy 0.0 kJ/mol
   Ba: 8 to 12 O at 2.53–3.35 Å
   Fe: 4 to 6 O at 1.80–2.19 Å
   O: 1 to 2 Fe at 1.80–2.19 Å, 3 to 4 Ba at 2.53–3.35 Å

* * *

# Lowest-energy products of mixtures of solids, 0 K (computed)

TlF + RhF3: no products of lower energy found
SiI4 + AgI: no products of lower energy found
TiS2 + K2S ⟶ K2TiS3   -27 ± 3 kcal/mol
3 Hg2Br2 + 2 La ⟶ 6 Hg + 2 LaBr3   -286 ± 6 kcal/mol

* * *

TlF3 + 2 BaF2 → TlBa2F7   -0.59 ± 0.07 eV
3 PbO + 2 Cr → 3 Pb + Cr2O3   -4.99 ± 0.16 eV
XeF2 + 2 Li → Xe + 2 LiF   -11.28 ± 0.1 eV
SmF3 + CdF2: no products of lower energy found

* * *

TlF3 + 4 Ag -> 2 Ag2F + TlF   -19 ± 15 kJ/mol
Sm2Se3 + Pm2Se3: no products of lower energy found
CdSe + 2 K -> Cd + K2Se   -225 ± 15 kJ/mol
OsCl4 + YbCl3: no products of lower energy found
CaBr2 + Pm: no products of lower energy found
Li2S + Y: no products of lower energy found
RhBr3 + In -> Rh + InBr3   -180 ± 10 kJ/mol
IrCl3 + WCl4: no products of lower energy found
Rh2O3 + In2O3: no products of lower energy found
TiF4 + Au: no products of lower energy found

* * *

TlF + EuF3: no products of lower energy found

2 GdCl3 + 3 Nd -> 2 Gd + 3 NdCl2
Formation energies (eV): GdCl3 -10.53; Nd 0.00; Gd 0.00; NdCl2 -7.34.
ΔE = 2×(0.00) + 3×(-7.34) − 2×(-10.53) − 3×(0.00) = -0.96 ± 0.2 eV

* * *

# X3TlF6, X = K, Rb and Cs, space group Fm-3m (No. 225) (±0.03 eV per atom)

compound: K3TlF6, Rb3TlF6, Cs3TlF6
a (Å): 9.145, 9.425, 9.770
energy of formation (eV per formula unit): −25.53, −25.61, −25.91

* * *

# G2LiTlF6, G = Na, K, Rb and Cs, space group Fm-3m (No. 225) (±3 kJ/mol per atom)

compound	a (Å)	volume per formula unit (Å³)	energy of formation (kJ/mol)
Na2LiTlF6	8.135	134.6	−2408
K2LiTlF6	8.277	141.7	−2562
Rb2LiTlF6	8.414	148.9	−2572
Cs2LiTlF6	8.686	163.8	−2562

* * *

Mixtures of solids and their lowest-energy products at 0 K (computed, machine-learned potential)

CdF2 + XeF4: no products of lower energy found
FeI2 + Mn = Fe + MnI2   -35 ± 1.8 kcal/mol
Sm2Te3 + Be = BeTe + 2 SmTe   -6 ± 5 kcal/mol


SnBr2 + InBr3: no products of lower energy found
Sm2O3 + Rh: no products of lower energy found
K2Te + Li = K + KLiTe   -0.21 ± 0.15 eV
CeF3 + In: no products of lower energy found


Na2Te + SnTe: no products of lower energy found
SrS + Sn: no products of lower energy found
RbI + Ag: no products of lower energy found
BeF2 + Tc: no products of lower energy found
NdCl3 + Cu: no products of lower energy found
2 InF3 + KF -> KIn2F7   -15 ± 1.7 kcal/mol
~~~

**Answer**
B) Imma, 130.0 Å³ per formula unit, relative energy 27.9 kJ/mol